

Development of Supervisory Control System for Safety Disposal of Diseased Livestock Based on Kingview

【作者】 王旭光

【导师】 褚东升;

【作者基本信息】 中国海洋大学 , 控制理论与控制工程, 2008, 硕士

【摘要】 本文在对畜牧无害化处理现场设备及其控制器和畜牧无害化处理工艺进行研究的基础上,开发了国内第一套利用高温高压方法进行畜牧无害化处理的全过程中央监控系统,该系统将于近期投入使用。介绍了国内外畜牧无害化处理技术的发展现状,指出设计开发一套用于实现畜牧无害化处理过程完全自动化的中央监控系统的必要性和现实意义。在调查研究和深入分析用户需求的基础上,结合现场工艺、设备及其现场控制器的类型,提出了对高温高压消毒罐、粉碎机、包装机、牵引车等设备进行远程监视和控制的监控系统设计方案。通过组态软件(组态王)开发上位机监控系统,监控系统采用星型网络拓扑结构同下位机(PLC、变频器、智能仪表)相连,以RS485方式通信,构成一个具有设备层、现场控制层、过程监控层三层结构的网络化计算机监督与控制系统。另外,在三菱PLC协议的基础上,设计了用于上位机和PLC间命令握手的状态转换协议;同时,提出了通过在组态王画面中嵌入ActiveX控件,以其作为中介实现上位机和电子地衡仪表通信的方案,解决了组态王缺少该智能仪表设备驱动的问题。根据监控系统的设计方案,开发了用于人机交互的主监控画面和各子系统的监控画面;通过组态王的“设备配置向导”定义外部设备,实现了上位机和下位机(PLC、变频器)之间的通信,并在此基础上,利用数据改变命令语言实现了上位机和PLC间的自定义协议;在VB集成开发环境下编写了ActiveX控件,实现了上位机和电子地衡仪表的通信;编写了控制程序,实现了无害化处理过程的自动化和设备的远程手动控制。另外,监控系统还具有报警实时显示和故障定位功能,报表功能,数据的曲线显示和查询功能和系统安全管理功能。在实验室模拟环境下完成了监控系统的仿真调试,这样可以缩短现场调试的周期,减少现场调试带来的经济损失和风险。实验室模拟环境包括高温高压大罐模拟系统、粉碎模拟系统、喷淋消毒模拟系统;仿真调试过程分为单机调试和多设备联机调试两个阶段,单机调试完成了对监控程序中的子系统控制模块的调试,联机调试完成了监控系统在畜牧无害化处理过程正常运行和发生故障两种情况下自动控制程序、报表程序、历史趋势曲线程序等程序模块的调试。仿真调试初步验证了监控系统的可靠性。最后,对畜牧无害化处理监控系统的设计和开发工作进行了总结和展望。

【Abstract】 Based on research on the devices and the process of safety disposal of diseasedlivestock,thefirst domestic supervisorycontrol system forsafetydisposal ofdiseasedlivestock is successfully developed, the technique kernel of which is the method ofhightemperatureandhighpressure.Thesystemistocomeintouseinfuture.The thesis introduces the development status of technology of safety disposal ofdiseased livestock at home and abroad, then makes a conclusion that it is necessaryand useful to develop the supervisory control system for safety disposal of diseasedlivestocktoachievetheautomationofthesafetydisposalprocess.On the basis of research on requests of customs, the thesis researches andanalyzes the process of safety disposal of diseased livestock, devices and its’thecontroller type, then puts forward the design plan of supervisory control systemremotelymonitoringand controllingaautoclave, apulverizer,apackagingmachine,atrailer tractor, and so on. The supervisory control system is designed to be the systemwithtriplex layerstructure(devicelayer,localcontrollayer,process-monitoringlayer),which connects with lower machines (PLC, frequency converters, and a intelligentinstrument) by star network topology structure, and communicates with lowermachines by RS485. The Kingview configuration software is chosen to be a quickdeveloping tool. In addition, the state-change-protocol applied to command-shakesbetween upper machine (IPC) and lower machine (PLC) is designed, based on PLCprivileged protocol. And a plan is put forward that embedding a custom ActiveXcontrol into Kingview picture to implement the data communication between IPC andthe weight intelligent instrument and solve the problem of the lack of device driver oftheintelligentinstrumentinKingview.Accordingtothedesignofsupervisorycontrolsystem,amainpicturemonitoringall the devices and a few sub pictures monitoring the devices of subsystem aredeveloped as human-machine interface. The data communication between IPC andlower machines (PLC, frequency converters) is implemented by“devicesconfiguration guide”in Kingview to define external devices, then custom protocoldefined on the basis of PLC privileged protocol to return the execution result ofcommands of IPC is implemented by using“data change command language”which Kingview supplies for developers to edit script language. An ActiveX control isfinished in the VB IDE as a medium to implement the data communication betweenIPC and the intelligent instrument. The main control program is made to implementthe automation of the process of safety disposal of diseased livestock and remotemanual control of devices. In addition, the supervisory control system also providessuch functions as real-time alarm, fault location, report, trend curve, and safetymanagementofsystem.The thesis completes the adjustment of supervisory control system in thesimulation environment of laboratory, that could shorten the period of adjustment onthe site and reduce the economic losses. The laboratory simulation environmentincludes aautoclave simulationsystem,apulverizer simulationsystem andasprayingsimulation system. The whole adjustment process is separated into twostages. In thefirst stage, the adjustment of sub system program modules is finished. In the secondstage, the whole adjustment of the system control program is finished when theautomation process of safety disposal of diseased livestock is respectively normal orat fault. The system control program includes a automation control module, a reportmodule, historical curve module, and so on. The adjustment in the simulationenvironmentprovesthatthesupervisorycontrolsystemisofhighreliability.In the end, the thesis summaries the entire design work and forecasts futureapplicationofthesupervisorycontrolsystemdisposingdiseasedlivestocksafely.


== To do ==
Copy the lines below from the one with "electron affinity" on.

== Input ==
'''
Computed electron affinities of radicals (gas phase, 298.15 K, machine-learned potential, ±1.8 kJ/mol):

| radical | anion | electron affinity (kJ/mol) |
| --- | --- | --- |
| [CH2]C(=O)NC(C)=S | [CH2-]C(=O)NC(C)=S | 249.0 |
| CC(=O)[N]C(C)=S | CC(=O)[N-]C(C)=S | 270.5 |
| CC(C)(C)C1CCCC(OP([O])(=O)O)C1 | CC(C)(C)C1CCCC(OP(=O)([O-])O)C1 | 420.1 |
| C[N]S(=O)(=O)CF | C[N-]S(=O)(=O)CF | 304.1 |
| CNS(=O)(=O)[CH]F | CNS(=O)(=O)[CH-]F | 198.1 |
'''

== Result ==
| radical | anion | electron affinity (kJ/mol) |
| --- | --- | --- |
| [CH2]C(=O)NC(C)=S | [CH2-]C(=O)NC(C)=S | 249.0 |
| CC(=O)[N]C(C)=S | CC(=O)[N-]C(C)=S | 270.5 |
| CC(C)(C)C1CCCC(OP([O])(=O)O)C1 | CC(C)(C)C1CCCC(OP(=O)([O-])O)C1 | 420.1 |
| C[N]S(=O)(=O)CF | C[N-]S(=O)(=O)CF | 304.1 |
| CNS(=O)(=O)[CH]F | CNS(=O)(=O)[CH-]F | 198.1 |